Q:     How can I clean up or re-order my staff list?
A: Keeping your staff list in order and maintained is extremely helpful and beneficial to many different functions
within FastDirect. This is particularly important during the Summer Transition steps and the start of a new
schoolyear when staff changes are most common. Follow these steps to keep the staff list in order and up-to-date:

Crystal structures (computed, ±0.05 eV/atom)

LaNdAl6
Space group P-6m2 (No. 187), 8 atoms in the conventional cell
Cell: a = 6.546 Å, c = 4.590 Å
La ×1 at 0.3333 0.6667 0.5000; neighbours 12 Al at 3.18–3.29 Å, 6 Nd at 4.42 Å, 2 La at 4.59 Å
Nd ×1 at 0.6667 0.3333 0.0000; neighbours 12 Al at 3.16–3.29 Å, 6 La at 4.42 Å, 2 Nd at 4.59 Å
Al ×3 at 0.8583 0.1417 0.5000; neighbours 6 Al at 2.78 Å, 2 Nd at 3.16 Å, 2 La at 3.29 Å
Al ×3 at 0.1394 0.8606 0.0000; neighbours 6 Al at 2.74–2.79 Å, 2 La at 3.18 Å, 2 Nd at 3.29 Å
Volume 170.3 Å³ per formula unit, formation energy -0.488 eV/atom

---

LaNi2Al3
Space group Cmcm (No. 63), 24 atoms in the conventional cell
Cell: a = 10.144 Å, b = 7.824 Å, c = 5.119 Å
La ×4 at 0.5000 0.3452 0.7500; neighbours 11 Al at 3.17–3.56 Å, 8 Ni at 3.51–3.62 Å, 4 La at 3.52–5.12 Å
Al ×4 at 0.5000 0.9397 0.7500; neighbours 4 Ni at 2.45 Å, 4 Al at 2.62–2.73 Å, 3 La at 3.17–3.39 Å
Al ×8 at 0.3032 0.7223 0.7500; neighbours 4 Ni at 2.40–2.52 Å, 3 Al at 2.62–2.81 Å, 4 La at 3.22–3.56 Å
Ni ×8 at 0.7990 0.5000 0.0000; neighbours 6 Al at 2.40–2.52 Å, 2 Ni at 2.56 Å, 4 La at 3.51–3.62 Å
Volume 101.6 Å³ per formula unit, formation energy -0.636 eV/atom

---

La2NiAl7
Space group I4_1md (No. 109), 40 atoms in the conventional cell
Cell: a = 6.108 Å, c = 21.416 Å
La ×4 at 0.0000 0.5000 0.0039; neighbours 15 Al at 3.18–3.96 Å, 2 Ni at 3.39 Å, 4 La at 4.32 Å
La ×4 at 0.5000 0.0000 0.0010; neighbours 14 Al at 3.20–3.46 Å, 3 Ni at 3.36–3.95 Å, 4 La at 4.32 Å
Al ×4 at 0.5000 0.0000 0.2953; neighbours 1 Ni at 2.35 Å, 4 Al at 2.74 Å, 4 La at 3.18–3.20 Å
Al ×4 at 0.0000 0.5000 0.1890; neighbours 5 Al at 2.56–2.64 Å, 5 La at 3.33–3.96 Å
Al ×16 at 0.7282 0.7569 0.1274; neighbours 1 Ni at 2.39 Å, 5 Al at 2.64–2.97 Å, 4 La at 3.39–3.49 Å
Al ×4 at 0.0000 0.5000 0.3084; neighbours 5 Al at 2.56–2.67 Å, 4 La at 3.27–3.29 Å
Ni ×4 at 0.5000 0.0000 0.1854; neighbours 5 Al at 2.35–2.39 Å, 5 La at 3.36–3.95 Å
Volume 199.7 Å³ per formula unit, formation energy -0.534 eV/atom

---

NiLa3AlS7
Space group P6_3 (No. 173), 24 atoms in the conventional cell
Cell: a = 10.106 Å, c = 5.989 Å
La ×6 at 0.1413 0.3729 0.7268; neighbours 8 S at 2.87–3.50 Å
Al ×2 at 0.3333 0.6667 0.1482; neighbours 4 S at 2.20–2.24 Å
Ni ×2 at 0.0000 0.0000 0.5125; neighbours 6 S at 2.47–2.53 Å
S ×6 at 0.0868 0.2267 0.2704; neighbours 2 Ni at 2.47–2.53 Å, 4 La at 2.88–3.50 Å
S ×6 at 0.4198 0.5192 0.0048; neighbours 1 Al at 2.24 Å, 3 La at 2.87–3.01 Å
S ×2 at 0.3333 0.6667 0.5150; neighbours 1 Al at 2.20 Å, 3 La at 2.90 Å
Volume 264.9 Å³ per formula unit, formation energy -1.947 eV/atom
Same arrangement of atoms: NiLa3InS7, Dy3MnAlS7, CoDy3AlS7, ZnCe3AlS7

Click on People then Staff. In the image below, please note the out-going 5th grade homeroom teacher's
account (Jenelle Clinton) and the incoming 5th grade homeroom's teacher account (Sarah Terry). The account
for Jenelle needs to be inactivated and the account for Sarah needs to be modified and moved up the list. Also
note that the first column of information contains the order numbers for each account.

What follows is numbers from a calculation that someone left in the piece.
'''
Crystal structures of LiCl (computed, from a machine-learned potential, ±0.3 kcal/mol)

A) Fm-3m, 32.5 Å³ per formula unit, relative energy 0.0 kcal/mol
   Li: 6 Cl at 2.53 Å
   Cl: 6 Li at 2.53 Å
B) P6_3mc, 39.9 Å³ per formula unit, relative energy 0.2 kcal/mol
   Li: 4 Cl at 2.35 Å
   Cl: 4 Li at 2.35 Å

---

Reactions of solids, 0 K

3 MgCl2 + 2 ScBr3 → 3 MgBr2 + 2 ScCl3
Formation energies (eV): MgCl2 -6.670; ScBr3 -7.370; MgBr2 -5.306; ScCl3 -9.856.
ΔE = 3×(-5.306) + 2×(-9.856) − 3×(-6.670) − 2×(-7.370) ≈ -0.88 ± 0.12 eV

Li2O + SrF2 → 2 LiF + SrO
Formation energies (eV): Li2O -6.229; SrF2 -12.767; LiF -6.424; SrO -6.148.
ΔE = 2×(-6.424) + 1×(-6.148) − 1×(-6.229) − 1×(-12.767) ≈ 0.00 ± 0.1 eV

---

MgCl2 + SrSe ⟶ MgSe + SrCl2   -28 ± 14 kJ/mol
2 LaN + Nd2Te3 ⟶ La2Te3 + 2 NdN   -116 ± 30 kJ/mol
YI3 + LaCl3 ⟶ YCl3 + LaI3   16 ± 6 kJ/mol

---

3 MgCl2 + 2 ScI3 = 3 MgI2 + 2 ScCl3   -17 ± 3 kcal/mol
3 SrO + 2 LuI3 = 3 SrI2 + Lu2O3   -173 ± 5 kcal/mol
4 ScI3 + 3 HfBr4 = 4 ScBr3 + 3 HfI4   -48 ± 5 kcal/mol

---

Relaxed crystal structure (±0.03 eV per atom)

### MgCl2O14
Space group P1 (No. 1), 34 atoms in the conventional cell
Cell: a = 4.520 Å, b = 7.032 Å, c = 16.081 Å, α = 95.29 °, β = 97.43 °, γ = 101.95 °
Mg ×1 at 0.5055 0.4180 0.7713
Mg ×1 at 0.7562 0.0476 0.2275
Cl ×1 at 0.5593 0.3320 0.1472
Cl ×1 at 0.3981 0.7470 0.8524
Cl ×1 at 0.5884 0.8648 0.3772
Cl ×1 at 0.2072 0.1355 0.6227
O ×1 at 0.2158 0.2833 0.1646
O ×1 at 0.0354 0.6889 0.8349
O ×1 at 0.3518 0.7846 0.2897
O ×1 at 0.0427 0.1141 0.7066
O ×1 at 0.7443 0.3802 0.2279
O ×1 at 0.4937 0.7490 0.7716
O ×1 at 0.7618 0.7257 0.3944
O ×1 at 0.3725 0.9889 0.6147
O ×1 at 0.6082 0.1500 0.1088
O ×1 at 0.5652 0.4780 0.0945
O ×1 at 0.4628 0.9231 0.9050
O ×1 at 0.4890 0.5867 0.8907
O ×1 at 0.3956 0.8999 0.4354
O ×1 at 0.7754 0.0438 0.3570
O ×1 at 0.4077 0.3292 0.6418
O ×1 at 0.9633 0.1268 0.5583
O ×1 at 0.0755 0.2174 0.9547
O ×1 at 0.1242 0.7443 0.0452
O ×1 at 0.7676 0.6818 0.5913
O ×1 at 0.1873 0.4258 0.4085
O ×1 at 0.8873 0.3166 0.9495
O ×1 at 0.9623 0.5002 0.7816
O ×1 at 0.2016 0.1242 0.2175
O ×1 at 0.9398 0.8452 0.0502
O ×1 at 0.2871 0.1504 0.7777
O ×1 at 0.9432 0.5815 0.5741
O ×1 at 0.3807 0.3396 0.4324
O ×1 at 0.5356 0.7761 0.2229
Volume 246.1 Å³ per formula unit, formation energy -2.01 eV per formula unit

---

Mixtures of solids and their lowest-energy products at 0 K

MgCl2 + EuCl3: no products of lower energy found

DyI3 + FeI2: no products of lower energy found

Gd2S3 + PbS: no products of lower energy found

19 ZrTe2 + 38 Be ⟶ 21 BeTe + Be17Zr2 + 17 ZrTe
Formation energies (eV): ZrTe2 -3.0795; Be 0.0000; BeTe -1.1170; Be17Zr2 -4.6098; ZrTe -2.1973.
ΔE = 21×(-1.1170) + 1×(-4.6098) + 17×(-2.1973) − 19×(-3.0795) − 38×(0.0000) ≈ -6.91 ± 1.5 eV

---

MgCl2 + U: no products of lower energy found
3 MnO + 2 Ac = 3 Mn + Ac2O3   -583 ± 15 kJ/mol
ScF3 + HF: no products of lower energy found
NiSe + Ba = Ni + BaSe   -384 ± 11 kJ/mol

---

MgCl2 + Al: no products of lower energy found
WSe2 + 2 Be ⟶ W + 2 BeSe   -53 ± 4 kcal/mol
3 Cs2O + 2 Sm ⟶ 6 Cs + Sm2O3   -191 ± 5 kcal/mol
IrCl3 + CeCl3: no products of lower energy found
BiCl3 + SiCl4: no products of lower energy found
CeF3 + SbF5 ⟶ CeF4 + SbF4   -2 ± 1.7 kcal/mol


# Crystal structure (computed, machine-learned potential, ±5 kJ/mol per atom)

### Li3BN2
Space group P4_2/mnm (No. 136), 12 atoms in the conventional cell
Cell: a = 4.628 Å, c = 5.160 Å
Li ×4 at 0.0000 0.5000 0.2500; neighbours 4 N at 2.10 Å
'''
-- end --

Step 1 - Click on Abi's name/account (it is a link in blue).
Step 2 - (see image below) Add the teacher's initials to their ClassID. (When inactivating a teacher's account, it is important
to add the person's initials to their ClassID. A staff person's ClassID must be unique so when a teacher is
leaving the school, if the initials are added, this allows the next person to fill their spot to use the original
ClassID. In this specific example, Jenelle is no longer the 5th grade homeroom teacher, so we are adding her
initials to her ClassID. This allows the new 5th grade homeroom teacher (Sarah) to have the ClassID of '5'.)
Step 3 - (see image below) In the Type Staff drop down, choose 'Inactive'.
Step 4 - (see image below) Click 'Save Changes'.

Step 6 - (see image below) Change Sarah's ClassID to '5' so that is consistent with the ClassIDs of the other homeroom
teachers' account. (In Step 2, we modified Jenelle's ClassID so that Sarah can have the ClassID of '5'.)
Step 7 - (see image below) Change her order number to '9'. (When a new staff account is created, the system automatically
places the new account at the very bottom of the active staff accounts. Moving Sarah's account further
up the list will help keep the homeroom teacher accounts grouped together and in grade order.)
Step 8 - (see image below) Click 'Save Changes'.

[a table of results, not part of this piece]
'''
NaLi4H10N5 polymorphs (calculated, machine-learned potential, ±3 kcal/mol)

a) I-4, 172.8 Å³ per formula unit, relative energy 0.0 kcal/mol
   Na: 4 N at 2.45 Å
   Li: 4 N at 2.04–2.22 Å
   H: 1 N at 1.02 Å
   N: 2 H at 1.02 Å, 3 to 4 Li at 2.04–2.22 Å, 0 to 1 Na at 2.45 Å
b) P1, 172.2 Å³ per formula unit, relative energy 0.5 kcal/mol
   Na: 4 N at 2.43–2.47 Å
   Li: 4 N at 2.02–2.31 Å
   H: 1 N at 1.02 Å
   N: 2 H at 1.02 Å, 3 to 4 Li at 2.02–2.31 Å, 0 to 1 Na at 2.43–2.47 Å

---

NaLiCO3 polymorphs (±0.9 kcal/mol)

1) P-62m, 65.4 Å³ per formula unit, energy above the lowest 1.8 kcal/mol
   Na: 6 O at 2.37–2.49 Å
   Li: 4 O at 1.90–1.99 Å
   C: 3 O at 1.28 Å
   O: 1 C at 1.28 Å, 1 to 2 Li at 1.90–1.99 Å, 2 Na at 2.37–2.49 Å
2) P-6, 63.8 Å³ per formula unit, energy above the lowest 0.1 kcal/mol
   Na: 6 O at 2.32–3.03 Å
   Li: 4 O at 1.89–2.02 Å
   C: 3 O at 1.28 Å
   O: 1 C at 1.28 Å, 1 to 2 Li at 1.89–2.02 Å, 2 Na at 2.32–3.03 Å
3) P1, 63.5 Å³ per formula unit, energy above the lowest 0.0 kcal/mol
   Na: 6 to 7 O at 2.30–3.02 Å
   Li: 4 O at 1.86–2.02 Å
   C: 3 O at 1.28 Å
   O: 1 C at 1.28 Å, 1 to 2 Li at 1.86–2.02 Å, 1 to 3 Na at 2.30–3.02 Å

---

NaLiMg6 polymorphs (±1.2 kcal/mol)

A) Amm2, 187.4 Å³ per formula unit, energy above the lowest 0.0 kcal/mol; a = 5.152 Å, b = 6.475 Å, c = 11.235 Å
   Na (0.000, 0.500, 0.171): 2 Li at 3.19 Å, 10 Mg at 3.20–3.28 Å
   Li (0.500, 0.500, 0.337): 10 Mg at 3.15–3.33 Å, 2 Na at 3.19 Å
   Mg (0.500, 0.246, 0.080): 2 Li at 3.15–3.33 Å, 8 Mg at 3.16–3.29 Å, 2 Na at 3.22 Å
   Mg (0.500, 0.000, 0.333): 10 Mg at 3.19–3.26 Å, 2 Li at 3.24 Å
   Mg (0.000, 0.748, 0.417): 8 Mg at 3.16–3.27 Å, 2 Li at 3.16 Å, 2 Na at 3.20–3.28 Å
   Mg (0.000, 0.000, 0.166): 10 Mg at 3.18–3.27 Å, 2 Na at 3.24 Å
B) Amm2, 187.0 Å³ per formula unit, energy above the lowest 0.3 kcal/mol; a = 5.173 Å, b = 6.407 Å, c = 11.287 Å
   Na (0.000, 0.500, 0.168): 10 Mg at 3.20–3.24 Å, 2 Li at 3.20 Å
   Li (0.000, 0.000, 0.167): 10 Mg at 3.18–3.25 Å, 2 Na at 3.20 Å
   Mg (0.000, 0.250, 0.418): 8 Mg at 3.18–3.21 Å, 2 Li at 3.23–3.25 Å, 2 Na at 3.24 Å
   Mg (0.500, 0.756, 0.081): 8 Mg at 3.13–3.30 Å, 2 Li at 3.18 Å, 2 Na at 3.21 Å
   Mg (0.500, 0.000, 0.330): 2 Li at 3.18 Å, 10 Mg at 3.20–3.27 Å
   Mg (0.500, 0.500, 0.335): 10 Mg at 3.18–3.30 Å, 2 Na at 3.20 Å

---

NaLiO polymorphs (±1.9 kJ/mol)

a) P6_3/mmc, 30.8 Å³ per formula unit, relative energy 0.0 kJ/mol; a = 3.294 Å, c = 6.559 Å
   Na (0.000, 0.000, 0.500): 6 O at 2.51 Å
   Li (0.333, 0.667, 0.750): 3 O at 1.90 Å
   O (0.333, 0.667, 0.250): 3 Li at 1.90 Å, 6 Na at 2.51 Å
b) I4/mmm, 44.8 Å³ per formula unit, relative energy 19.3 kJ/mol; a = 8.930 Å, c = 4.498 Å
   Na (0.157, 0.500, 0.000): 4 O at 2.32–2.41 Å
   Li (0.650, 0.350, 0.500): 2 O at 1.77 Å
   O (0.220, 0.500, 0.500): 2 Li at 1.77 Å, 4 Na at 2.32–2.41 Å
'''
Back to the piece.

This final image shows Sarah's account between the 4th and 6th grade account with a consistent ClassID.
Jenelle's account has been inactivated and the system has moved it to the gray/inactive staff list.

Note 1 - Sarah's account has been moved to order #9 and her ClassID has been made consistant with
the other homeroom teacher account ClassIDs.
Note 2 - The inactive staff account has a new ClassID (5JC) which allows the new homeroom teacher's
account to stay consistant with the other homeroom teacher account ClassIDs.